But therein lies the conundrum – should we lay hay on the ground or move the feeder around and spread out the damage (and beneficial manure) among several pastures? Or should we confine it to a small area and just know it won’t produce well the following growing season?
While each producer has to answer that question for each operation, the University of Kentucky Master Grazer enewsletter included some points on this topic well worth considering.
Site selection
Site selection of a winter-feeding area is critical in protecting pasture for future grazing periods. By limiting animals to one area, the damage to other pastures is reduced. A winter-feeding site should be well drained. Attention to nearby environmental resources that could be sensitive to runoff should be considered. Examples include area streams, creeks, ponds and floodplains that could become contaminated. By maintaining an adequate distance between a winter-feeding site and sensitive environmental resources, runoff can be filtered by vegetation between the two to prevent contamination. Other considerations for winter-feeding site selection include accessibility, proximate location to feed resources and availability of a reliable, clean water source for livestock.
The article is interrupted here by calculated results:
/*
## Relaxed crystal structures (calculated, ±5 kJ/mol per atom)

### RuN6Cl3O2
Space group Pna2_1 (No. 33), 48 atoms in the conventional cell
Cell: a = 13.040 Å, b = 12.356 Å, c = 6.178 Å
Ru ×4 at 0.6647 0.4758 0.0732
N ×4 at 0.6448 0.1708 0.3554
N ×4 at 0.7925 0.5832 0.0995
N ×4 at 0.9415 0.4369 0.5568
N ×4 at 0.5794 0.3988 0.8569
N ×4 at 0.8581 0.4465 0.5724
N ×4 at 0.8905 0.9677 0.8028
Cl ×4 at 0.7806 0.3341 0.0537
Cl ×4 at 0.8903 0.1331 0.4050
Cl ×4 at 0.5111 0.2933 0.9369
O ×4 at 0.6106 0.2382 0.4546
O ×4 at 0.6806 0.1304 0.7511
Volume 248.8 Å³ per formula unit, formation energy 408 kJ/mol

---

### RbH2PO4
Space group Cc (No. 9), 32 atoms in the conventional cell
Cell: a = 7.205 Å, b = 10.722 Å, c = 6.497 Å, β = 123.65 °
Rb ×4 at 0.8744 0.3669 0.4975
P ×4 at 0.8732 0.8692 0.4962
H ×4 at 0.9509 0.9462 0.9136
H ×4 at 0.0721 0.3384 0.1315
O ×4 at 0.8582 0.8439 0.7143
O ×4 at 0.5160 0.5082 0.0545
O ×4 at 0.1365 0.4060 0.2623
O ×4 at 0.9689 0.2363 0.9302
Volume 104.4 Å³ per formula unit, formation energy -1587 kJ/mol

## Relaxed crystal structure (±3 kJ/mol per atom)

CoFe2O4
Space group P3_221 (No. 154), 42 atoms in the conventional cell
Cell: a = 5.913 Å, c = 14.430 Å
Fe ×6 at 0.9980 0.3353 0.4568; neighbours 4 O at 1.88–1.90 Å
Fe ×6 at 0.5008 0.8353 0.3336; neighbours 6 O at 2.00–2.02 Å
Co ×3 at 0.6708 0.6708 0.5000; neighbours 6 O at 2.06–2.10 Å
Co ×3 at 0.1643 0.1643 0.0000; neighbours 6 O at 2.06–2.09 Å
O ×6 at 0.8205 0.9900 0.4131; neighbours 2 Fe at 1.88–2.00 Å, 2 Co at 2.06 Å
O ×6 at 0.8188 0.5015 0.4129; neighbours 2 Fe at 1.88–2.00 Å, 2 Co at 2.06 Å
O ×6 at 0.6558 0.6628 0.2550; neighbours 3 Fe at 1.90–2.02 Å, 1 Co at 2.09 Å
O ×6 at 0.3464 0.5082 0.4114; neighbours 3 Fe at 1.90–2.02 Å, 1 Co at 2.10 Å
Volume 72.8 Å³ per formula unit, formation energy -1081 kJ/mol
*/
(end of the data)
Feeding considerations
Feed delivery methods require consideration regarding their potential effects on pastures. Concentration of manure and feeding losses are just two areas that can be improved with minimal management. By rotating where animals are fed within a pasture, manure nutrients are more evenly distributed across the area. This can easily be done by moving bale feeders or unrolling bales in different areas on a regular basis.
Animal performance will benefit from reducing mud buildup animals must travel through. Daily intake has been shown to decrease as the mud depth increases. Also, as mud depth increases, energy needs increase and daily gains decrease. Hay feeder type impacts feeding losses. Bale feeders with solid, sheeted bottom portions have been shown to reduce feeding losses and the amount of hay buildup outside of the feeder.
Heavy-use pads
Producers may want to consider the development of a permanent, hard-surfaced winter-feeding area for their operation, rather than feeding livestock in sacrificial fields. Again, a well-drained site a safe distance from any sensitive environmental resources would be the best starting point. A heavy-use pad constructed of geotextile fabric and gravel is one option. These pads are made using geotextile fabric under a 4- to 6-inch base layer of number three or four crushed limestone, topped by 2 to 3 inches of sifted lime known as “dense grade.”
These pads cost approximately one-third as much as a concrete alternative, but require annual maintenance and additional rock over time. Figure 1 shows a basic plan for a heavy-use pad used to feed round bales of hay. In some cases, an access road may be needed to get to a feeding area. By installing an access road into feeding areas, producers can reduce damage to fields caused by tractors or other heavy equipment that create ruts while delivering feed.
For more information on building and developing heavy-use area pads and access roads, click here (PDF, 150KB).
Concrete winter-feeding structures
+++
# Crystal structures (calculated, from a machine-learned potential, ±0.05 eV/atom)

### K2NiZr2H12O6F12
Space group P2_1/c (No. 14), 70 atoms in the conventional cell
Cell: a = 6.528 Å, b = 9.923 Å, c = 12.810 Å, β = 113.99 °
K ×4 at 0.3839 0.2198 0.4155; neighbours 6 F at 2.63–3.17 Å, 3 O at 2.84–3.30 Å
Zr ×4 at 0.1882 0.4851 0.1484; neighbours 7 F at 1.97–2.16 Å
Ni ×2 at 0.0000 0.5000 0.5000; neighbours 6 O at 2.05–2.07 Å
H ×4 at 0.2681 0.3174 0.6230; neighbours 1 O at 0.97 Å
H ×4 at 0.4137 0.4375 0.6148; neighbours 1 O at 0.98 Å
H ×4 at 0.9175 0.3063 0.6093; neighbours 1 O at 0.98 Å
H ×4 at 0.7617 0.4270 0.6067; neighbours 1 O at 0.97 Å
H ×4 at 0.1957 0.6897 0.6622; neighbours 1 O at 0.97 Å
H ×4 at 0.1201 0.5680 0.7169; neighbours 1 O at 0.97 Å
O ×4 at 0.2819 0.3836 0.5700; neighbours 2 H at 0.97 Å, 1 Ni at 2.05 Å, 1 K at 2.84 Å
O ×4 at 0.8171 0.3742 0.5594; neighbours 2 H at 0.97 Å, 1 Ni at 2.07 Å, 1 K at 3.08 Å
O ×4 at 0.0900 0.6152 0.6457; neighbours 2 H at 0.97 Å, 1 Ni at 2.06 Å, 1 K at 3.30 Å
F ×4 at 0.0362 0.6156 0.0046; neighbours 2 Zr at 2.14–2.16 Å
F ×4 at 0.1574 0.2877 0.1902; neighbours 1 Zr at 2.06 Å, 1 K at 2.74 Å
F ×4 at 0.4277 0.4296 0.1007; neighbours 1 Zr at 1.97 Å, 2 K at 2.71–3.17 Å
F ×4 at 0.3594 0.4723 0.3246; neighbours 1 Zr at 2.08 Å, 1 K at 2.74 Å
F ×4 at 0.3499 0.6646 0.1944; neighbours 1 Zr at 2.03 Å, 1 K at 2.70 Å
F ×4 at 0.9224 0.5347 0.1815; neighbours 1 Zr at 2.01 Å, 1 K at 2.63 Å
Volume 379.1 Å³ per formula unit, formation energy -2.303 eV/atom

### KH4O2F
Space group Pmc2_1 (No. 26), 16 atoms in the conventional cell
Cell: a = 4.058 Å, b = 5.110 Å, c = 8.717 Å
K ×2 at 0.0000 0.1098 0.5005; neighbours 2 F at 2.70 Å, 5 O at 2.70–3.54 Å
H ×4 at 0.8106 0.4026 0.1794; neighbours 1 O at 0.98 Å
H ×2 at 0.5000 0.7267 0.2928; neighbours 1 O at 0.97 Å
H ×2 at 0.5000 0.6388 0.4631; neighbours 1 O at 0.97 Å
O ×2 at 0.0000 0.2982 0.2109; neighbours 2 H at 0.98 Å, 3 K at 2.70–3.54 Å
O ×2 at 0.5000 0.7930 0.3975; neighbours 2 H at 0.97 Å, 2 K at 2.75 Å
F ×2 at 0.5000 0.5966 0.1098; neighbours 2 K at 2.70 Å
Volume 90.4 Å³ per formula unit, formation energy -1.587 eV/atom


# Relaxed crystal structure (computed, machine-learned potential, ±0.04 eV per atom)

### Cs3UF6
Space group I4/mmm (No. 139), 20 atoms in the conventional cell
Cell: a = 7.304 Å, c = 10.195 Å
Cs ×4 at 0.0000 0.5000 0.2500; neighbours 8 F at 2.90–3.66 Å
Cs ×2 at 0.0000 0.0000 0.5000; neighbours 10 F at 2.76–3.90 Å
U ×2 at 0.0000 0.0000 0.0000; neighbours 6 F at 2.28–2.34 Å
F ×8 at 0.8115 0.5000 0.5000; neighbours 1 U at 2.28 Å, 4 Cs at 2.90–3.90 Å
F ×4 at 0.5000 0.5000 0.7293; neighbours 1 U at 2.34 Å, 5 Cs at 2.76–3.66 Å
Volume 271.9 Å³ per formula unit, formation energy -32.02 eV per formula unit
Same arrangement of atoms: Cs3YF6, Cs3EuF6, Rb3FeF6, Rb3TlF6


Crystal structures of Na3InTiSiP2O12 (calculated, machine-learned potential, ±7 meV/atom)

A) Cc, 245.2 Å³ per formula unit, energy above the lowest 8 meV/atom; a = 15.245 Å, b = 8.884 Å, c = 8.805 Å, β = 124.7 °
   Na: 6 to 8 O at 2.27–2.98 Å
   Ti: 6 O at 1.89–2.13 Å
   In: 6 O at 1.97–2.20 Å
   Si: 4 O at 1.57–1.68 Å
   P: 4 O at 1.51–1.56 Å
   O: 0 to 1 Si at 1.57–1.68 Å, 0 to 1 In at 1.97–2.20 Å, 0 to 3 Na at 2.27–2.98 Å, 0 to 1 P at 1.51–1.56 Å, 0 to 1 Ti at 1.89–2.13 Å
B) Cc, 245.0 Å³ per formula unit, energy above the lowest 0 meV/atom; a = 15.330 Å, b = 8.849 Å, c = 21.679 Å, β = 90.8 °
   Na: 6 to 8 O at 2.26–3.04 Å
   Ti: 6 O at 1.81–2.16 Å
   In: 6 O at 2.02–2.28 Å
+++
The construction of a concrete winter-feeding structure can also make winter feeding easier while protecting pastures at the same time. This system brings animals to the hay, as compared with a producer using equipment to take hay to the livestock. This greatly reduces the time, labor and fuel costs associated with winter feeding. Additionally, the design of these structures allows producers to put out multiple days worth of feed, again reducing the amount of time dedicated to winter feeding.
The location of a winter-feeding structure can be installed for use with multiple pastures, reducing the amount of land damaged by densely stocked winter feeding. Producers can switch to different pastures during winter to allow cattle to distribute manure more evenly. Manure management within a structure is easier because of the hard surface to collect manure on, which can then be used to fertilize pastures and hayfields. A rock and geotextile pad can be used for access to the concrete winter-feeding structure to minimize mud.
For more information on constructing a winter-feeding structure, refer to the following University of Kentucky publication: “Strategic Winter Feeding of Cattle using a Rotational Grazing Structure” (PDF, 838KB).
No matter how producers choose to deliver winter feed, consideration should be given to how they can most effectively reduce damaging pastures while conserving time and feed resources. FG
—Excerpts from University of Kentucky Master Grazer enewsletter, September 2015
PHOTO: Sherwood Acres in Kentucky uses a dedicated pasture for winter feeding and has developed concrete feeding pads to minimize hoof damage and collect manure to use on pastures. Photo by Lynn Jaynes.